[Material]
=====
# Crystal structure (calculated, from a machine-learned potential, ±0.05 eV per atom)

MnNi2Ga
Space group Fmmm (No. 69), 16 atoms in the conventional cell
Cell: a = 5.743 Å, b = 5.786 Å, c = 5.854 Å
Mn ×4 at 0.5000 0.0000 0.0000
Ga ×4 at 0.5000 0.0000 0.5000
Ni ×8 at 0.2500 0.2500 0.7500
Volume 48.6 Å³ per formula unit, formation energy -1.52 eV per formula unit


Crystal structures (calculated, machine-learned potential, ±0.05 eV per atom)

LiNiPO4
Space group P6_5 (No. 170), 168 atoms in the conventional cell
Cell: a = 9.888 Å, c = 21.644 Å
Li ×6 at 0.9605 0.9119 0.6385; neighbours 3 O at 1.82–2.00 Å
Li ×6 at 0.5145 0.4619 0.0795; neighbours 5 O at 1.96–2.41 Å
Li ×6 at 0.6724 0.5044 0.4039; neighbours 4 O at 1.89–2.07 Å
Li ×6 at 0.4186 0.3459 0.7431; neighbours 4 O at 1.98–2.15 Å
Ni ×6 at 0.6996 0.5975 0.8334; neighbours 5 O at 1.94–2.21 Å
Ni ×6 at 0.8836 0.7776 0.1853; neighbours 5 O at 1.96–2.28 Å
Ni ×6 at 0.8159 0.5976 0.5475; neighbours 5 O at 1.99–2.07 Å
Ni ×6 at 0.6577 0.3829 0.9752; neighbours 5 O at 1.93–2.05 Å
P ×6 at 0.7445 0.6790 0.9830; neighbours 4 O at 1.51–1.56 Å
P ×6 at 0.7633 0.6028 0.6837; neighbours 4 O at 1.53–1.55 Å
P ×6 at 0.9215 0.7134 0.3049; neighbours 4 O at 1.53–1.57 Å
P ×6 at 0.6747 0.4370 0.1716; neighbours 4 O at 1.51–1.54 Å
O ×6 at 0.6094 0.7087 0.9895; neighbours 1 P at 1.51 Å, 1 Ni at 1.94 Å
O ×6 at 0.9028 0.8316 0.9822; neighbours 1 P at 1.54 Å, 1 Li at 1.88 Å, 1 Ni at 1.97 Å
O ×6 at 0.6679 0.6292 0.7343; neighbours 1 P at 1.55 Å, 2 Ni at 2.00–2.21 Å
O ×6 at 0.9300 0.7415 0.6822; neighbours 1 P at 1.53 Å, 1 Li at 1.82 Å, 1 Ni at 1.97 Å
O ×6 at 0.0450 0.8482 0.3449; neighbours 1 P at 1.55 Å, 1 Li at 2.00 Å, 1 Ni at 2.05 Å
O ×6 at 0.8016 0.7643 0.2845; neighbours 1 P at 1.57 Å, 2 Ni at 2.03–2.28 Å, 1 Li at 2.09 Å
O ×6 at 0.6883 0.5920 0.6199; neighbours 1 P at 1.55 Å, 1 Ni at 1.99 Å, 1 Li at 2.00 Å
O ×6 at 0.7163 0.5738 0.9253; neighbours 1 P at 1.56 Å, 2 Ni at 1.99–2.02 Å
O ×6 at 0.9894 0.6990 0.2434; neighbours 1 P at 1.53 Å, 1 Li at 1.92 Å, 1 Ni at 2.02 Å
O ×6 at 0.5486 0.3758 0.8168; neighbours 1 P at 1.51 Å, 1 Ni at 1.97 Å, 1 Li at 1.98 Å
O ×6 at 0.6803 0.5948 0.1665; neighbours 1 P at 1.54 Å, 1 Ni at 1.96 Å, 2 Li at 2.15–2.41 Å
O ×6 at 0.7399 0.5680 0.0353; neighbours 1 P at 1.56 Å, 2 Li at 2.00–2.16 Å, 1 Ni at 2.05 Å
O ×6 at 0.7818 0.4677 0.4681; neighbours 1 P at 1.54 Å, 2 Li at 1.90–1.96 Å, 1 Ni at 2.07 Å
O ×6 at 0.7657 0.4519 0.6957; neighbours 1 P at 1.53 Å, 1 Li at 1.89 Å, 1 Ni at 2.00 Å
O ×6 at 0.8530 0.5615 0.3418; neighbours 1 P at 1.53 Å, 1 Ni at 2.02 Å, 2 Li at 2.07–2.12 Å
O ×6 at 0.6274 0.3782 0.2383; neighbours 1 P at 1.54 Å, 2 Ni at 1.93–2.05 Å
Volume 76.4 Å³ per formula unit, formation energy -15.58 eV per formula unit

---

NdRu4P12
Space group Im-3 (No. 204), 34 atoms in the conventional cell
Cell: a = 8.023 Å
Nd ×2 at 0.0000 0.0000 0.0000; neighbours 12 P at 3.09 Å, 8 Ru at 3.47 Å
P ×24 at 0.1434 0.6422 0.0000; neighbours 2 P at 2.28–2.30 Å, 2 Ru at 2.35 Å, 1 Nd at 3.09 Å
Ru ×8 at 0.2500 0.7500 0.2500; neighbours 6 P at 2.35 Å, 2 Nd at 3.47 Å
Volume 258.2 Å³ per formula unit, formation energy -12.26 eV per formula unit

---

Ba6Nd2YMo3O18
Space group C2/m (No. 12), 60 atoms in the conventional cell
Cell: a = 18.733 Å, b = 8.552 Å, c = 5.930 Å, β = 108.09 °
Ba ×8 at 0.1659 0.7468 0.6608; neighbours 12 O at 2.77–3.29 Å
Ba ×4 at 0.0000 0.2558 0.0000; neighbours 12 O at 2.78–3.32 Å
Nd ×4 at 0.1650 0.0000 0.1662; neighbours 6 O at 2.24–2.37 Å
=====

[Request]
Count the lines above that hold "from"?

[Reply]
1